# Exercise
Write out the material further on again, unchanged.

# Given
Pb14Nb10O39 polymorphs (computed, machine-learned potential, ±10 kcal/mol)

1) P1, 916.2 Å³ per formula unit, relative energy 0.0 kcal/mol
   Nb: 6 O at 1.84–2.18 Å
   Pb: 6 to 8 O at 2.16–3.09 Å
   O: 0 to 2 Nb at 1.84–2.18 Å, 2 to 4 Pb at 2.16–3.09 Å

2) P2_1, 982.9 Å³ per formula unit, relative energy 150.3 kcal/mol
   Nb: 5 to 6 O at 1.76–2.40 Å
   Pb: 4 to 7 O at 2.17–3.08 Å
   O: 0 to 3 Nb at 1.76–2.40 Å, 0 to 4 Pb at 2.17–3.08 Å

* * *

Pb2BP2O9 polymorphs (±7 meV/atom)

a) P2_1/c, 193.4 Å³ per formula unit, relative energy 82 meV/atom
   B: 3 O at 1.36–1.39 Å
   P: 4 O at 1.50–1.62 Å
   Pb: 7 O at 2.42–3.03 Å
   O: 0 to 1 P at 1.50–1.62 Å, 0 to 3 Pb at 2.42–3.03 Å, 0 to 1 B at 1.36–1.39 Å

b) P2_1/c, 182.3 Å³ per formula unit, relative energy 0 meV/atom
   B: 4 O at 1.46 Å
   P: 4 O at 1.51–1.59 Å
   Pb: 8 to 9 O at 2.37–3.07 Å
   O: 0 to 1 P at 1.51–1.59 Å, 0 to 3 Pb at 2.37–3.07 Å, 0 to 1 B at 1.46 Å

* * *

Pb2BiVO6 polymorphs

A) P2_1/c, 159.8 Å³ per formula unit, relative energy 0 meV/atom; a = 7.785 Å, b = 5.694 Å, c = 29.413 Å, β = 101.2 °
   V: 4 O at 1.68–1.74 Å
   Bi: 6 O at 2.16–2.71 Å
   Pb: 5 to 7 O at 2.21–3.00 Å
   O: 0 to 1 V at 1.68–1.74 Å, 1 to 3 Pb at 2.21–3.00 Å, 0 to 2 Bi at 2.16–2.71 Å
B) P2_1/c, 164.3 Å³ per formula unit, relative energy 7 meV/atom; a = 5.761 Å, b = 12.438 Å, c = 10.754 Å, β = 121.5 °
   V: 4 O at 1.69–1.74 Å
   Bi: 7 O at 2.21–2.87 Å
   Pb: 5 to 6 O at 2.27–3.05 Å
   O: 0 to 1 V at 1.69–1.74 Å, 1 to 2 Pb at 2.27–3.05 Å, 0 to 2 Bi at 2.21–2.87 Å

* * *

Pb2FeReO6 polymorphs (±1.5 kcal/mol)

a) C2/m, 122.8 Å³ per formula unit, relative energy 0.0 kcal/mol; a = 9.606 Å, b = 5.590 Å, c = 5.643 Å, β = 125.9 °
   Fe (0.000, 0.500, 0.000): 6 O at 2.01–2.05 Å
   Re (0.500, 0.500, 0.500): 6 O at 1.93–1.96 Å
   Pb (0.250, 0.500, 0.739): 12 O at 2.57–3.08 Å
   O (0.966, 0.755, 0.710): 1 Re at 1.96 Å, 1 Fe at 2.05 Å, 4 Pb at 2.57–3.01 Å
   O (0.245, 0.000, 0.801): 1 Re at 1.93 Å, 1 Fe at 2.01 Å, 4 Pb at 2.57–3.08 Å
b) I4mm, 124.8 Å³ per formula unit, relative energy 1.6 kcal/mol; a = 5.614 Å, c = 7.922 Å
   Fe (0.500, 0.500, 0.016): 6 O at 1.92–2.17 Å
   Re (0.000, 0.000, 0.005): 6 O at 1.87–1.96 Å
   Pb (0.000, 0.500, 0.289): 8 O at 2.54–2.83 Å
   O (0.254, 0.746, 0.489): 1 Re at 1.96 Å, 1 Fe at 2.02 Å, 2 Pb at 2.54 Å
   O (0.500, 0.500, 0.258): 1 Fe at 1.92 Å, 1 Re at 1.96 Å, 4 Pb at 2.82 Å
   O (0.000, 0.000, 0.241): 1 Re at 1.87 Å, 1 Fe at 2.17 Å, 4 Pb at 2.83 Å

* * *

# Crystal structures (calculated, machine-learned potential, ±0.05 eV per atom)

Yb4Zr3O12
Space group P-1 (No. 2), 19 atoms in the conventional cell
Cell: a = 6.260 Å, b = 6.292 Å, c = 6.420 Å, α = 99.74 °, β = 98.78 °, γ = 99.54 °
Yb ×2 at 0.3895 0.6990 0.8652
Yb ×2 at 0.6951 0.8647 0.3908
Zr ×1 at 0.0000 0.0000 0.0000
Zr ×2 at 0.8512 0.3955 0.6753
O ×2 at 0.5874 0.1864 0.4332
O ×2 at 0.1730 0.4288 0.5740
O ×2 at 0.4154 0.5817 0.1786
O ×2 at 0.0313 0.6769 0.8924
O ×2 at 0.6844 0.9309 0.0589
O ×2 at 0.9209 0.0810 0.6901
Volume 241.5 Å³ per formula unit, formation energy −71.70 eV per formula unit

---

Sr2SnSe5
Space group P2_12_12 (No. 18), 64 atoms in the conventional cell
Cell: a = 12.012 Å, b = 16.501 Å, c = 8.584 Å
Sr ×4 at 0.2544 0.4297 0.7428
Sr ×4 at 0.6149 0.8213 0.7548
Sr ×4 at 0.3819 0.1799 0.2586
Sr ×4 at 0.7481 0.5712 0.2406
Sn ×4 at 0.0922 0.1733 0.5145
Sn ×4 at 0.0534 0.1039 0.9939
Se ×4 at 0.8713 0.7635 0.7811
Se ×4 at 0.9389 0.6074 0.4905
Se ×4 at 0.7411 0.9274 0.0128
Se ×4 at 0.3705 0.3184 0.9952

# Solution
Pb14Nb10O39 polymorphs (computed, machine-learned potential, ±10 kcal/mol)

1) P1, 916.2 Å³ per formula unit, relative energy 0.0 kcal/mol
   Nb: 6 O at 1.84–2.18 Å
   Pb: 6 to 8 O at 2.16–3.09 Å
   O: 0 to 2 Nb at 1.84–2.18 Å, 2 to 4 Pb at 2.16–3.09 Å

2) P2_1, 982.9 Å³ per formula unit, relative energy 150.3 kcal/mol
   Nb: 5 to 6 O at 1.76–2.40 Å
   Pb: 4 to 7 O at 2.17–3.08 Å
   O: 0 to 3 Nb at 1.76–2.40 Å, 0 to 4 Pb at 2.17–3.08 Å

* * *

Pb2BP2O9 polymorphs (±7 meV/atom)

a) P2_1/c, 193.4 Å³ per formula unit, relative energy 82 meV/atom
   B: 3 O at 1.36–1.39 Å
   P: 4 O at 1.50–1.62 Å
   Pb: 7 O at 2.42–3.03 Å
   O: 0 to 1 P at 1.50–1.62 Å, 0 to 3 Pb at 2.42–3.03 Å, 0 to 1 B at 1.36–1.39 Å

b) P2_1/c, 182.3 Å³ per formula unit, relative energy 0 meV/atom
   B: 4 O at 1.46 Å
   P: 4 O at 1.51–1.59 Å
   Pb: 8 to 9 O at 2.37–3.07 Å
   O: 0 to 1 P at 1.51–1.59 Å, 0 to 3 Pb at 2.37–3.07 Å, 0 to 1 B at 1.46 Å

* * *

Pb2BiVO6 polymorphs

A) P2_1/c, 159.8 Å³ per formula unit, relative energy 0 meV/atom; a = 7.785 Å, b = 5.694 Å, c = 29.413 Å, β = 101.2 °
   V: 4 O at 1.68–1.74 Å
   Bi: 6 O at 2.16–2.71 Å
   Pb: 5 to 7 O at 2.21–3.00 Å
   O: 0 to 1 V at 1.68–1.74 Å, 1 to 3 Pb at 2.21–3.00 Å, 0 to 2 Bi at 2.16–2.71 Å
B) P2_1/c, 164.3 Å³ per formula unit, relative energy 7 meV/atom; a = 5.761 Å, b = 12.438 Å, c = 10.754 Å, β = 121.5 °
   V: 4 O at 1.69–1.74 Å
   Bi: 7 O at 2.21–2.87 Å
   Pb: 5 to 6 O at 2.27–3.05 Å
   O: 0 to 1 V at 1.69–1.74 Å, 1 to 2 Pb at 2.27–3.05 Å, 0 to 2 Bi at 2.21–2.87 Å

* * *

Pb2FeReO6 polymorphs (±1.5 kcal/mol)

a) C2/m, 122.8 Å³ per formula unit, relative energy 0.0 kcal/mol; a = 9.606 Å, b = 5.590 Å, c = 5.643 Å, β = 125.9 °
   Fe (0.000, 0.500, 0.000): 6 O at 2.01–2.05 Å
   Re (0.500, 0.500, 0.500): 6 O at 1.93–1.96 Å
   Pb (0.250, 0.500, 0.739): 12 O at 2.57–3.08 Å
   O (0.966, 0.755, 0.710): 1 Re at 1.96 Å, 1 Fe at 2.05 Å, 4 Pb at 2.57–3.01 Å
   O (0.245, 0.000, 0.801): 1 Re at 1.93 Å, 1 Fe at 2.01 Å, 4 Pb at 2.57–3.08 Å
b) I4mm, 124.8 Å³ per formula unit, relative energy 1.6 kcal/mol; a = 5.614 Å, c = 7.922 Å
   Fe (0.500, 0.500, 0.016): 6 O at 1.92–2.17 Å
   Re (0.000, 0.000, 0.005): 6 O at 1.87–1.96 Å
   Pb (0.000, 0.500, 0.289): 8 O at 2.54–2.83 Å
   O (0.254, 0.746, 0.489): 1 Re at 1.96 Å, 1 Fe at 2.02 Å, 2 Pb at 2.54 Å
   O (0.500, 0.500, 0.258): 1 Fe at 1.92 Å, 1 Re at 1.96 Å, 4 Pb at 2.82 Å
   O (0.000, 0.000, 0.241): 1 Re at 1.87 Å, 1 Fe at 2.17 Å, 4 Pb at 2.83 Å

* * *

# Crystal structures (calculated, machine-learned potential, ±0.05 eV per atom)

Yb4Zr3O12
Space group P-1 (No. 2), 19 atoms in the conventional cell
Cell: a = 6.260 Å, b = 6.292 Å, c = 6.420 Å, α = 99.74 °, β = 98.78 °, γ = 99.54 °
Yb ×2 at 0.3895 0.6990 0.8652
Yb ×2 at 0.6951 0.8647 0.3908
Zr ×1 at 0.0000 0.0000 0.0000
Zr ×2 at 0.8512 0.3955 0.6753
O ×2 at 0.5874 0.1864 0.4332
O ×2 at 0.1730 0.4288 0.5740
O ×2 at 0.4154 0.5817 0.1786
O ×2 at 0.0313 0.6769 0.8924
O ×2 at 0.6844 0.9309 0.0589
O ×2 at 0.9209 0.0810 0.6901
Volume 241.5 Å³ per formula unit, formation energy −71.70 eV per formula unit

---

Sr2SnSe5
Space group P2_12_12 (No. 18), 64 atoms in the conventional cell
Cell: a = 12.012 Å, b = 16.501 Å, c = 8.584 Å
Sr ×4 at 0.2544 0.4297 0.7428
Sr ×4 at 0.6149 0.8213 0.7548
Sr ×4 at 0.3819 0.1799 0.2586
Sr ×4 at 0.7481 0.5712 0.2406
Sn ×4 at 0.0922 0.1733 0.5145
Sn ×4 at 0.0534 0.1039 0.9939
Se ×4 at 0.8713 0.7635 0.7811
Se ×4 at 0.9389 0.6074 0.4905
Se ×4 at 0.7411 0.9274 0.0128
Se ×4 at 0.3705 0.3184 0.9952